




An 主动脉夹层——分割, 眼泪, or weakened area in the lining of your body's main artery—is often a life-threatening condition and represents one of the rare true emergencies in cardiac surgery. Medication can sometimes be an appropriate treatment option for a dissection of the 降主动脉. 但立即手术将是可取的几乎所有解剖 升主动脉或主动脉弓.

一旦升主动脉发生夹层, 25%至30%的患者在数小时内死亡, 一周不做手术后死亡风险接近100%. Our cardiac surgeons have long been known for their expertise in the repair of acute, 急诊主动脉夹层.


There are a number of ways to repair or replace the portion of an aorta damaged by a dissection. Which option is used will depend on such factors as where the dissection is located, 你的主动脉有多少需要修复或更换, 以及你的整体健康状况. Your surgeon will determine which of the following procedures is most appropriate in your particular situation:

+++
Crystal structures (calculated, machine-learned potential, ±0.03 eV per atom)

### NaCaLaFeO6
Space group F-43m (No. 216), 40 atoms in the conventional cell
Cell: a = 7.956 Å
Na ×4 at 0.0000 0.0000 0.0000; neighbours 12 O at 2.82 Å
Ca ×4 at 0.7500 0.7500 0.7500; neighbours 6 O at 2.16 Å
La ×4 at 0.0000 0.5000 0.0000; neighbours 12 O at 2.82 Å
Fe ×4 at 0.2500 0.2500 0.2500; neighbours 6 O at 1.81 Å
O ×24 at 0.0219 0.2500 0.2500; neighbours 1 Fe at 1.81 Å, 1 Ca at 2.16 Å, 2 Na at 2.82 Å, 2 La at 2.82 Å
Volume 125.9 Å³ per formula unit, formation energy -20.99 eV per formula unit
Same arrangement of atoms: BaSrCuBiO6, NaBaPrWO6, BaTbEuSbO6, KPrFeBiO6

### CaNiLaFeO6
Space group Pc (No. 7), 20 atoms in the conventional cell
Cell: a = 5.375 Å, b = 5.353 Å, c = 9.276 Å, β = 125.30 °
Ca ×2 at 0.2565 0.2812 0.7505; neighbours 12 O at 2.37–3.14 Å
La ×2 at 0.7465 0.7689 0.7496; neighbours 12 O at 2.42–3.02 Å
Fe ×2 at 0.9997 0.2495 0.9996; neighbours 6 O at 1.95 Å
Ni ×2 at 0.5000 0.2491 0.5003; neighbours 6 O at 1.89 Å
O ×2 at 0.8115 0.7555 0.2455; neighbours 1 Ni at 1.89 Å, 1 Fe at 1.96 Å, 2 Ca at 2.37–3.02 Å, 2 La at 2.57–2.83 Å
O ×2 at 0.2591 0.9656 0.0352; neighbours 1 Ni at 1.89 Å, 1 Fe at 1.96 Å, 2 Ca at 2.40–3.13 Å, 2 La at 2.61–2.70 Å
O ×2 at 0.6793 0.9734 0.4652; neighbours 1 Ni at 1.89 Å, 1 Fe at 1.96 Å, 2 Ca at 2.40–3.14 Å, 2 La at 2.62–2.68 Å
O ×2 at 0.2008 0.2593 0.2543; neighbours 1 Ni at 1.89 Å, 1 Fe at 1.95 Å, 2 La at 2.42–2.96 Å, 2 Ca at 2.48–2.91 Å
O ×2 at 0.7404 0.4722 0.4718; neighbours 1 Ni at 1.89 Å, 1 Fe at 1.95 Å, 2 La at 2.45–3.01 Å, 2 Ca at 2.56–2.67 Å
O ×2 at 0.3063 0.4804 0.0281; neighbours 1 Ni at 1.89 Å, 1 Fe at 1.95 Å, 2 La at 2.45–3.02 Å, 2 Ca at 2.57–2.65 Å
Volume 108.9 Å³ per formula unit, formation energy -23.60 eV per formula unit

### CaLa2FeO6
Space group R-3 (No. 148), 30 atoms in the conventional cell
Cell: a = 5.767 Å, c = 13.289 Å
Ca ×3 at 0.3333 0.6667 0.1667; neighbours 6 O at 2.23 Å
La ×6 at 0.3333 0.6667 0.4247; neighbours 12 O at 2.40–3.39 Å
Fe ×3 at 0.3333 0.6667 0.6667; neighbours 6 O at 1.89 Å
O ×18 at 0.7043 0.9378 0.0808; neighbours 1 Fe at 1.89 Å, 1 Ca at 2.23 Å, 4 La at 2.40–3.39 Å
Volume 127.6 Å³ per formula unit, formation energy -29.44 eV per formula unit
Same arrangement of atoms: ZnLa2FeO6, ZnLa2TiO6, CaLa2MnO6, ZnLa2MnO6


Crystal structures (±1.2 kcal/mol per atom)

CaLa2FeO6
Space group C2/m (No. 12), 20 atoms in the conventional cell
Cell: a = 9.861 Å, b = 5.484 Å, c = 5.697 Å, β = 121.04 °
Ca ×2 at 0.0000 0.5000 0.5000; neighbours 6 O at 2.24–2.26 Å
La ×4 at 0.2584 0.0000 0.7697; neighbours 10 O at 2.32–3.39 Å
Fe ×2 at 0.5000 0.5000 0.0000; neighbours 6 O at 1.85–2.15 Å
O ×4 at 0.2382 0.0000 0.3464; neighbours 1 Fe at 2.15 Å, 1 Ca at 2.26 Å, 4 La at 2.32–3.39 Å
O ×8 at 0.0614 0.7651 0.8403; neighbours 1 Fe at 1.85 Å, 1 Ca at 2.24 Å, 3 La at 2.48–3.16 Å
Volume 132.0 Å³ per formula unit, formation energy -680 kcal/mol

CaLaFeO4
Space group C222_1 (No. 20), 28 atoms in the conventional cell
Cell: a = 5.384 Å, b = 12.453 Å, c = 5.382 Å
Ca ×4 at 0.5000 0.1036 0.2500; neighbours 9 O at 2.29–2.86 Å
La ×4 at 0.0000 0.1094 0.7500; neighbours 9 O at 2.34–2.72 Å
Fe ×4 at 0.0000 0.2542 0.2500; neighbours 6 O at 1.92–2.19 Å
O ×4 at 0.0000 0.4195 0.2500; neighbours 1 Fe at 2.06 Å, 3 Ca at 2.29–2.71 Å, 2 La at 2.72 Å
O ×4 at 0.5000 0.4214 0.7500; neighbours 1 Fe at 2.19 Å, 3 La at 2.34–2.72 Å, 2 Ca at 2.71 Å
+++
Back to the page.

  • 开胸手术 to repair an 主动脉夹层 involves making a 7- to 10-inch incision over the middle of the sternum, 或胸骨, 然后分开胸骨,进入心脏. In some cases a less invasive option, involving a slightly smaller sternal incision, is possible. 无论哪种情况, the actual repair involves replacing the damaged portion of your aorta with a graft — a tube the same size as your aorta, 由耐用的人造材料如涤纶制成的, 是缝合的, 或缝, 到合适的位置.

    It will be necessary to stop your heart from beating during the procedure, so the operation can be performed on a motionless and bloodless field; while your heart is stopped, a device known as a heart-lung bypass machine will take over your heart's function and maintain your circulation. 偶尔, 在包括替换部分主动脉的复杂手术中, you may also be put into a state known as hypothermic circulatory arrest; this involves lowering your body temperature to significantly slow your body's cellular activity, 让你的血液流动暂时停止. (“体温过低”一词来自希腊语,意思是“低热量”,而“循环停止”的意思是你的血液循环停止了, 或停止.)在其他情况下, a technique known as axillary cannulation (or the insertion of a drainage tube, 被称为套管, 在你腋窝的动脉里, or axilla) can allow aortic replacement to be performed without hypothermic circulatory arrest; this advance may reduce the incidence of postoperative strokes and neurological deficits.
  • 血管内手术 可能是降主动脉夹层患者的一种选择. This minimally invasive procedure involves making a couple of tiny incisions (often just 1 to 2 inches) in blood vessels in your groin; inserting long, thin tubes known as a catheters through the vessels to the point where your dissection is located; and then using X-ray guidance and long, thin instruments threaded through the catheters to place a little mesh tube known as a stent graft inside the affected portion of the vessel. (The term "endovascular" comes from Greek and Latin words meaning "within a vessel.")

    在适当的情况下, endovascular surgery can sometimes be done with the patient under local rather than general anesthesia; in addition, it does not require hypothermic circulatory arrest or use of a heart-lung bypass machine. 因为这种方法完全避免了打开胸腔的需要, 它通常会导致更快的愈合.
  • Valve-sparing手术 can be considered for operations on the part of the aorta closest to the heart, the aortic root. This procedure involves replacement just of the damaged portion of the vessel, not of the 主动脉瓣 as well; it is thus appropriate only for patients whose 主动脉瓣 是完整的还是可修复的. 另一种选择被称为复合移植物, and it involves not only replacing the dissected portion of the aorta but also 更换主动脉瓣 带有机械阀门.


It is important to keep in mind that every medical choice involves a trade-off between risks and benefits—whether it is to undergo surgery, 服药, or even just carefully monitor a condition (an option known as "watchful waiting").

在主动脉夹层的情况下, 然而, 尤指升主动脉或主动脉弓, 手术通常是唯一可行的选择. 如上所述, the risk of death approaches 100% after a week without operating on a dissection of the ascending aorta.

+++
# Relaxed crystal structure (computed, ±1.2 kcal/mol per atom)

### PrRh2As2
Space group P4/nmm (No. 129), 10 atoms in the conventional cell, origin choice 2
Cell: a = 4.240 Å, c = 9.887 Å
Pr ×2 at 0.7500 0.7500 0.2551
As ×2 at 0.7500 0.2500 0.5000
As ×2 at 0.7500 0.7500 0.8629
Rh ×2 at 0.7500 0.2500 0.0000
Rh ×2 at 0.7500 0.7500 0.6191
Volume 88.9 Å³ per formula unit, formation energy -119 kcal/mol


## Relaxed crystal structures (calculated, from a machine-learned potential, ±1.2 kcal/mol per atom)

### Dy5Ru19P12
Space group P-62m (No. 189), 36 atoms in the conventional cell
Cell: a = 12.426 Å, c = 3.935 Å
Dy ×2; neighbours 6 P at 2.95 Å, 12 Ru at 3.11–3.65 Å, 2 Dy at 3.93 Å
Dy ×3; neighbours 8 P at 3.02–3.73 Å, 10 Ru at 3.02–3.32 Å, 4 Dy at 3.93–3.97 Å
P ×3; neighbours 7 Ru at 2.27–2.49 Å, 2 Dy at 3.05 Å
P ×6; neighbours 7 Ru at 2.28–2.77 Å, 3 Dy at 2.95–3.73 Å
P ×3; neighbours 5 Ru at 2.29–2.35 Å, 4 Dy at 3.02 Å
Ru ×6; neighbours 4 P at 2.35–2.38 Å, 5 Ru at 2.78–2.80 Å, 3 Dy at 3.10 Å
Ru ×6; neighbours 4 P at 2.28–2.49 Å, 5 Ru at 2.70–2.86 Å, 3 Dy at 3.11–3.32 Å
Ru ×1; neighbours 3 P at 2.29 Å, 6 Dy at 3.02 Å
Ru ×3; neighbours 4 P at 2.29–2.32 Å, 6 Ru at 2.80 Å, 2 Dy at 3.09 Å
Ru ×3; neighbours 5 P at 2.27–2.77 Å, 8 Ru at 2.80–2.86 Å, 2 Dy at 3.65 Å
Volume 526.1 Å³ per formula unit, formation energy -722 kcal/mol

---

### DyPS
Space group Pnma (No. 62), 24 atoms in the conventional cell
Cell: a = 5.328 Å, b = 5.289 Å, c = 16.508 Å
Dy ×4; neighbours 5 S at 2.75–2.87 Å, 4 P at 3.05–3.07 Å
Dy ×4; neighbours 5 S at 2.72–2.81 Å, 4 P at 2.88–3.06 Å
P ×8; neighbours 2 P at 2.25–2.27 Å, 4 Dy at 2.88–3.07 Å
S ×4; neighbours 5 Dy at 2.74–2.87 Å
S ×4; neighbours 5 Dy at 2.72–2.81 Å
Volume 58.1 Å³ per formula unit, formation energy -126 kcal/mol
+++

The risks involved in surgery are appreciable, but far lower than not operating. 不同病人的风险会有所不同, 取决于年龄和整体健康状况等因素, 但是平均死亡率, 或者死亡的风险, 从主动脉夹层修复中减少15%. 并发症, 比如中风, 也发生在一定比例的病例中, depending on the severity of the dissection; immediate surgery is often associated with better outcomes and fewer complications. 除了, 任何外科手术的并发症风险都很小, 比如感染.

一次成功的修复有很多好处, 大多数幸存的病人已经完全恢复了生产力. 病人 usually need to 服药 for the rest of their life to control their blood pressure, 这样可以减少主动脉壁的压力. 关闭, 对此类患者进行长期随访也是可取的, 观察并发症的发展或进一步的解剖. Up to 30% of patients may require another operation to repair a subsequent dissection or aneurysm of their aorta.


一个典型的心脏直视手术需要4到6个小时, in some cases up to 8 hours; patients are then maintained under general anesthesia for an additional 4 to 6 hours. 如果他们的心脏运转良好,没有过多的出血, 他们可以从麻醉中恢复过来,并拔掉呼吸管. Most patients stay in the ICU until midday of the day after their procedure; if they continue to do well, the drainage tubes in their chest can then be removed and they can be moved to a regular hospital bed later that day.

The typical hospital stay ranges from 7 to 10 days, in some cases up to 14 days. 在这一点上, 绝大多数病人都能回家, 在探访护士服务的支持下, though about 15% to 20% may need to spend some time in a rehab facility for more extensive rehabilitation. 出院后, patients are advised not to drive for about three weeks and not to lift anything heavier than 5 pounds for about 6 weeks. 超过这个点,他们可以恢复正常的日常活动.

病人往往会惊讶于控制疼痛是多么容易. 手术后的第二天, 大多数病人不用静脉注射止痛药物就会感到舒服, 只服用口服止痛药, and the overwhelming majority are discharged home on just Tylenol or Motrin.

在需要微创手术的情况下, both the length of the operation and the recovery period are typically shorter (and much shorter in the case of endovascular surgery).


编辑:Jock McCullough, MD